Using ‘Doom’ To Design A Room

The program for a classic demon-slaying game is helping construction companies design hospitals and office buildings.
Note: There are no actual couches in Doom ... as far as we know. Wikimedia Commons/Photoshop By Popular Science


Remember that early ’90s horror-themed video game, Doom, where you roamed around a Martian landscape, killing everything in sight? Well, now the game isn’t just for shooting demons and zombie Marines anymore. A construction company called DIRTT (which stands for Doing It Right This Time) is using software based on the old Doom engine to blueprint hospital walls and office spaces. They’re hoping the technology will eradicate the two most expensive words in the construction industry.

“The two words are ‘change order,'” Scott Jenkins, the president of DIRTT, tells Popular Science. Order changes often happen when construction crews run into unexpected problems, or when contractors underestimate the labor and resources they’ll need to get a job done. DIRTT is hoping to forestall these problems with the help of their Doom engine-based software, named ICE. “We’re going to have cost certainty with ICE,” Jenkins says.

“We’re going to have cost certainty with ICE.”

The Doom engine is a computer program that can render 2-D blueprints into a 3-D space. Because the engine is open-source, DIRTT was able to adapt it for their own needs–for example, ICE “melts” with other design softwares, including AutoCAD. An engineer or an architect can use ICE to mock up a room, and create a live data set for every aspect of a space, including the electrical engineering, millwork, and piping. When those blueprints are taken into the shop, everything is constructed at the same time and put together so that there are no inconsistencies. Instead of working on each component at different times by different people, they’re all done at once by the same machine.

Crystal structures (computed, machine-learned potential, ±1.2 kcal/mol per atom)

### LuTl3
Space group Pm-3m (No. 221), 4 atoms in the conventional cell
Cell: a = 4.601 Å
Lu ×1 at 0.0000 0.0000 0.0000; neighbours 12 Tl at 3.25 Å, 6 Lu at 4.60 Å
Tl ×3 at 0.0000 0.5000 0.5000; neighbours 8 Tl at 3.25 Å, 4 Lu at 3.25 Å
Volume 97.4 Å³ per formula unit, formation energy -28 kcal/mol

---

### Co2Ta9S6
Space group P-62m (No. 189), 17 atoms in the conventional cell
Cell: a = 10.175 Å, c = 3.330 Å
Ta ×3 at 0.0000 0.5454 0.5000; neighbours 3 S at 2.51–2.55 Å
Ta ×6 at 0.2624 0.8004 0.0000; neighbours 3 S at 2.40–2.52 Å, 2 Co at 2.47 Å
Co ×2 at 0.3333 0.6667 0.5000; neighbours 6 Ta at 2.47 Å, 2 Co at 3.33 Å
S ×3 at 0.0000 0.7304 0.0000; neighbours 4 Ta at 2.40–2.51 Å
S ×3 at 0.0000 0.2953 0.5000; neighbours 5 Ta at 2.52–2.55 Å
Volume 298.6 Å³ per formula unit, formation energy -332 kcal/mol

---

### Cu3SeO8
Space group Pnma (No. 62), 48 atoms in the conventional cell
Cell: a = 8.072 Å, b = 5.790 Å, c = 12.858 Å
Cu ×8 at 0.7749 0.5052 0.1179; neighbours 6 O at 1.79–2.41 Å
Cu ×4 at 0.4984 0.7500 0.0012; neighbours 6 O at 1.87–2.45 Å
Se ×4 at 0.6083 0.7500 0.3584; neighbours 4 O at 1.61–1.67 Å
O ×8 at 0.4963 0.5094 0.3451; neighbours 1 Se at 1.67 Å, 1 Cu at 1.85 Å
O ×4 at 0.7037 0.7500 0.4700; neighbours 1 Se at 1.63 Å, 3 Cu at 2.41 Å
O ×4 at 0.7407 0.7500 0.2645; neighbours 1 Se at 1.61 Å, 2 Cu at 2.37 Å
O ×4 at 0.7521 0.7500 0.6987; neighbours 2 Cu at 1.82 Å
O ×4 at 0.7968 0.7500 0.0345; neighbours 3 Cu at 1.79–2.45 Å
O ×8 at 0.5507 0.0032 0.0869; neighbours 3 Cu at 1.85–1.88 Å
Volume 150.2 Å³ per formula unit, formation energy -120 kcal/mol

---

### Ni2Ge
Space group P6_3/mmc (No. 194), 6 atoms in the conventional cell
Cell: a = 3.992 Å, c = 5.056 Å
Ni ×2 at 0.6667 0.3333 0.2500; neighbours 5 Ge at 2.30–2.53 Å, 6 Ni at 2.63 Å
Ni ×2 at 0.0000 0.0000 0.0000; neighbours 8 Ni at 2.53–2.63 Å, 6 Ge at 2.63 Å
Ge ×2 at 0.6667 0.3333 0.7500; neighbours 11 Ni at 2.30–2.63 Å
Volume 34.9 Å³ per formula unit, formation energy -23 kcal/mol

---

### LiEuTiO4
Space group Pbcm (No. 57), 28 atoms in the conventional cell
Cell: a = 11.505 Å, b = 5.333 Å, c = 5.269 Å
Li ×4 at 0.5114 0.2500 0.5000; neighbours 4 O at 1.97–2.04 Å
Eu ×4 at 0.8829 0.0180 0.2500; neighbours 9 O at 2.23–3.07 Å
Ti ×4 at 0.2875 0.0063 0.2500; neighbours 6 O at 1.76–2.47 Å
O ×4 at 0.2615 0.7500 0.0000; neighbours 2 Ti at 1.92 Å, 2 Eu at 2.45 Å
O ×4 at 0.7622 0.7500 0.5000; neighbours 2 Ti at 1.94 Å, 2 Eu at 2.39 Å
O ×4 at 0.9254 0.4500 0.2500; neighbours 5 Eu at 2.23–3.07 Å, 1 Ti at 2.47 Å
O ×4 at 0.4406 0.0220 0.2500; neighbours 1 Ti at 1.76 Å, 4 Li at 1.97–2.04 Å
Volume 80.8 Å³ per formula unit, formation energy -516 kcal/mol

---

### Hf3As
Space group C2/c (No. 15), 64 atoms in the conventional cell
Cell: a = 15.371 Å, b = 5.369 Å, c = 15.307 Å, β = 90.25 °
Hf ×8 at 0.4172 0.4631 0.3077; neighbours 4 As at 2.75–2.80 Å, 12 Hf at 3.08–4.24 Å
Hf ×8 at 0.0573 0.5187 0.3334; neighbours 4 As at 2.75–2.80 Å, 12 Hf at 3.08–4.20 Å
Hf ×8 at 0.2386 0.7163 0.4048; neighbours 2 As at 2.74–2.93 Å, 13 Hf at 2.96–4.24 Å
Hf ×8 at 0.3449 0.2239 0.4892; neighbours 2 As at 2.75–2.84 Å, 13 Hf at 2.95–4.20 Å
Hf ×8 at 0.0498 0.7535 0.5169; neighbours 3 As at 2.70–2.93 Å, 11 Hf at 3.03–3.95 Å
Hf ×8 at 0.2333 0.7640 0.8013; neighbours 3 As at 2.71–2.91 Å, 11 Hf at 3.03–4.00 Å
As ×8 at 0.1222 0.5418 0.6677; neighbours 9 Hf at 2.71–2.91 Å
As ×8 at 0.0837 0.0221 0.3722; neighbours 9 Hf at 2.70–2.93 Å
-- end --

DIRTT says that this process greatly reduces inefficiencies and waste, and decreases the time it takes to construct an interior. “Because of ICE, we don’t have separate teams of manufacturers trying to coordinate with ordered engineering,” says Jenkins. “You’d have to build the materials separately and then put them together later. That’s all electronic for us.”

Once assembled in the shop, the walls are shipped flat by truck to the construction site. When the panels arrive at their destination, they’re popped into pre-cut aluminum frames which will hold the wall panels upright in the finished building.

In total, manufacturing and shipping happens in under three weeks. According to Jenkins, it took 11 days to build out the new Levi Strauss headquarters — an operation that normally would have taken upwards of three months.

-- simulation data --
/*
Relaxed crystal structures (calculated, machine-learned potential, ±0.05 eV/atom)

CoPd3
Space group Pm-3m (No. 221), 4 atoms in the conventional cell
Cell: a = 3.818 Å
Co ×1 at 0.5000 0.5000 0.5000
Pd ×3 at 0.5000 0.0000 0.0000
Volume 55.7 Å³ per formula unit, formation energy -0.034 eV/atom

Co2PdTa4Se12
Space group C2/m (No. 12), 38 atoms in the conventional cell
Cell: a = 12.940 Å, b = 3.410 Å, c = 19.098 Å, β = 108.63 °
Ta ×4 at 0.8781 0.5000 0.8502
Ta ×4 at 0.7570 0.5000 0.5951
Co ×4 at 0.7733 0.0000 0.7176
Pd ×2 at 0.0000 0.0000 0.0000
Se ×4 at 0.5372 0.5000 0.8831
Se ×4 at 0.3799 0.0000 0.3918
Se ×4 at 0.3704 0.5000 0.5473
Se ×4 at 0.6858 0.5000 0.7646
Se ×4 at 0.8071 0.0000 0.9265
Se ×4 at 0.4058 0.0000 0.7195
Volume 399.3 Å³ per formula unit, formation energy -0.792 eV/atom

CoPd2Te2
Space group Ibam (No. 72), 20 atoms in the conventional cell
Cell: a = 6.260 Å, b = 10.982 Å, c = 5.201 Å
Co ×4 at 0.5000 0.5000 0.7500
Te ×8 at 0.7197 0.3542 0.5000
Pd ×8 at 0.3662 0.1052 0.0000
Volume 89.4 Å³ per formula unit, formation energy -0.358 eV/atom

Pm2RuCo
Space group Fm-3m (No. 225), 16 atoms in the conventional cell
Cell: a = 6.860 Å
Pm ×8 at 0.7500 0.2500 0.7500
Co ×4 at 0.5000 0.5000 0.5000
Ru ×4 at 0.5000 0.5000 0.0000
Volume 80.7 Å³ per formula unit, formation energy -0.124 eV/atom

Pr5Co2
Space group C2/c (No. 15), 28 atoms in the conventional cell
Cell: a = 16.449 Å, b = 6.474 Å, c = 7.047 Å, β = 95.57 °
Pr ×8 at 0.0938 0.8890 0.4115
Pr ×8 at 0.2154 0.4288 0.3197
Pr ×4 at 0.0000 0.4231 0.2500
Co ×8 at 0.1102 0.7098 0.0762
Volume 186.7 Å³ per formula unit, formation energy -0.101 eV/atom

PrCo2
Space group Fd-3m (No. 227), 24 atoms in the conventional cell, origin choice 2
Cell: a = 7.278 Å
Pr ×8 at 0.1250 0.1250 0.1250
Co ×16 at 0.2500 0.7500 0.0000
Volume 48.2 Å³ per formula unit, formation energy -0.105 eV/atom

Pr5Co19
Space group R-3m (No. 166), 72 atoms in the conventional cell
Cell: a = 5.033 Å, c = 48.372 Å
Pr ×3 at 0.3333 0.6667 0.6667
Pr ×6 at 0.0000 0.0000 0.9205
Pr ×6 at 0.0000 0.0000 0.8470
Co ×3 at 0.6667 0.3333 0.8333
Co ×6 at 0.0000 0.0000 0.7486
Co ×6 at 0.0000 0.0000 0.6666
Co ×6 at 0.6667 0.3333 0.9185
Co ×18 at 0.9971 0.4985 0.8777
Co ×18 at 0.0004 0.5002 0.9593
Volume 353.7 Å³ per formula unit, formation energy -0.074 eV/atom

PrCoSb3
Space group Pbcm (No. 57), 40 atoms in the conventional cell
Cell: a = 12.644 Å, b = 6.092 Å, c = 12.043 Å
Pr ×4 at 0.3045 0.7260 0.2500
Pr ×4 at 0.7000 0.7500 0.5000
Co ×8 at 0.0974 0.5395 0.6358
Sb ×4 at 0.9420 0.3920 0.7500
Sb ×4 at 0.7786 0.2500 0.5000
Sb ×4 at 0.9725 0.7500 0.0000
Sb ×8 at 0.4974 0.9871 0.1241
Sb ×4 at 0.7854 0.7335 0.2500
Volume 115.9 Å³ per formula unit, formation energy -0.706 eV/atom

---

CrCoSi
Space group Pnma (No. 62), 12 atoms in the conventional cell
Cell: a = 5.774 Å, b = 3.625 Å, c = 6.737 Å
Cr ×4 at 0.5255 0.7500 0.1796; neighbours 5 Si at 2.47–2.55 Å, 6 Co at 2.65–2.74 Å, 4 Cr at 3.04 Å
Co ×4 at 0.6472 0.7500 0.5587; neighbours 4 Si at 2.24 Å, 2 Co at 2.61 Å, 6 Cr at 2.65–2.74 Å
Si ×4 at 0.7641 0.7500 0.8761; neighbours 4 Co at 2.24 Å, 5 Cr at 2.47–2.55 Å
Volume 35.3 Å³ per formula unit, formation energy −0.329 eV/atom

Cr2CoTe4
Space group C2/m (No. 12), 14 atoms in the conventional cell
Cell: a = 13.367 Å, b = 3.954 Å, c = 6.773 Å, β = 119.75 °
Cr ×4 at 0.7445 0.0000 0.7281; neighbours 6 Te at 2.68–2.77 Å, 1 Co at 2.97 Å
Co ×2 at 0.5000 0.5000 0.0000; neighbours 6 Te at 2.65–2.69 Å, 2 Cr at 2.97 Å
*/

But it’s not only the speed at which the walls are built that’s helpful. Jenkins explains that some buildings, such as hospitals, may need to reconfigure their interior panels quickly to make way for another patient with different needs. Not only that, but they need to be sensitive to rapid technology changes as well. “Hospitals are making decisions for what goes into an intensive care unit 10 years in advance,” says Jenkins. Which is why DIRTT also offers modular walls that are flexible and can be interchanged, like toy blocks. “Our clients should be able to repurpose our walls to reflect those changes.”

Despite the company’s advancements in construction technology, however, it hasn’t been able to design for the residential market just yet. But DIRTT’s videogame background is coming into play once again they are now exploring how the Oculus Rift and other virtual reality viewing systems may integrate with the ICE software — to further simplify the design process and add more flexibility for homes in the future. Says Jenkins: “Imagine, if you slapped on those Oculus glasses, you could view what changes to make as if you were in the room.”